void eul2m_c ( SpiceDouble angle3,
SpiceDouble angle2,
SpiceDouble angle1,
SpiceInt axis3,
SpiceInt axis2,
SpiceInt axis1,
SpiceDouble r [3][3] )
Construct a rotation matrix from a set of Euler angles.
Variable I/O Description
-------- --- --------------------------------------------------
angle1 I Rotation angles about third, second, and first
rotation axes (radians).
axis1 I Axis numbers of third, second, and first rotation
r O Product of the 3 rotations.
axis1 are, respectively, a set of three angles and three
coordinate axis numbers; each pair angleX and
axisX specifies a coordinate transformation
consisting of a rotation by angleX radians about
Next comes simulation data. The piece continues afterwards.
=====
Crystal structures (calculated, from a machine-learned potential, ±5 kJ/mol per atom)

### FeZr3F6
Space group P1 (No. 1), 10 atoms in the conventional cell
Cell: a = 5.292 Å, b = 5.383 Å, c = 5.479 Å, α = 100.03 °, β = 99.84 °, γ = 92.36 °
Zr ×1; neighbours 4 F at 2.08–2.14 Å
Zr ×1; neighbours 4 F at 2.08–2.13 Å
Zr ×1; neighbours 4 F at 2.09–2.18 Å
Fe ×1; neighbours 1 F at 2.34 Å
F ×1; neighbours 2 Zr at 2.08–2.12 Å
F ×1; neighbours 2 Zr at 2.10–2.13 Å
F ×1; neighbours 2 Zr at 2.09–2.11 Å
F ×1; neighbours 2 Zr at 2.08–2.09 Å
F ×1; neighbours 2 Zr at 2.14–2.18 Å, 1 Fe at 2.34 Å
F ×1; neighbours 2 Zr at 2.09 Å
Volume 151.0 Å³ per formula unit, formation energy -2521 kJ/mol

---

### Na3CoBSiO7
Space group P2_1/m (No. 11), 26 atoms in the conventional cell
Cell: a = 5.140 Å, b = 6.228 Å, c = 8.841 Å, β = 92.56 °
Na ×2; neighbours 6 O at 2.33–2.91 Å
Na ×4; neighbours 7 O at 2.25–2.79 Å
Co ×2; neighbours 6 O at 1.87–1.93 Å
Si ×2; neighbours 4 O at 1.60–1.64 Å
B ×2; neighbours 3 O at 1.32–1.40 Å
O ×2; neighbours 1 B at 1.32 Å, 4 Na at 2.25–2.78 Å
O ×2; neighbours 1 B at 1.39 Å, 1 Co at 1.90 Å, 3 Na at 2.33–2.54 Å
O ×2; neighbours 1 B at 1.40 Å, 1 Co at 1.87 Å, 3 Na at 2.27–2.91 Å
O ×4; neighbours 1 Si at 1.64 Å, 1 Co at 1.87 Å, 3 Na at 2.40–2.79 Å
O ×2; neighbours 1 Si at 1.63 Å, 1 Co at 1.93 Å, 2 Na at 2.52 Å
O ×2; neighbours 1 Si at 1.60 Å, 1 Co at 1.88 Å, 2 Na at 2.25 Å
Volume 141.4 Å³ per formula unit, formation energy -2736 kJ/mol

---

### GaP3N3Cl9
Space group P2_1/c (No. 14), 128 atoms in the conventional cell
Cell: a = 11.703 Å, b = 10.775 Å, c = 23.670 Å, β = 91.88 °
Ga ×4; neighbours 1 N at 2.04 Å, 3 Cl at 2.15 Å
Ga ×4; neighbours 1 N at 2.04 Å, 3 Cl at 2.15 Å
P ×4; neighbours 2 N at 1.58 Å, 2 Cl at 1.98 Å
P ×4; neighbours 2 N at 1.56–1.64 Å, 2 Cl at 1.96–1.98 Å
P ×4; neighbours 2 N at 1.57 Å, 2 Cl at 1.97–2.00 Å
P ×4; neighbours 2 N at 1.56–1.64 Å, 2 Cl at 1.96–1.98 Å
P ×4; neighbours 2 N at 1.56–1.64 Å, 2 Cl at 1.97 Å
P ×4; neighbours 2 N at 1.56–1.64 Å, 2 Cl at 1.96–1.98 Å
N ×4; neighbours 2 P at 1.56–1.58 Å
N ×4; neighbours 2 P at 1.64 Å, 1 Ga at 2.04 Å
N ×4; neighbours 2 P at 1.56 Å
N ×4; neighbours 2 P at 1.64 Å, 1 Ga at 2.04 Å
N ×4; neighbours 2 P at 1.56–1.58 Å
N ×4; neighbours 2 P at 1.56–1.58 Å
Cl ×4; neighbours 1 Ga at 2.15 Å
Cl ×4; neighbours 1 Ga at 2.15 Å
Cl ×4; neighbours 1 Ga at 2.15 Å
Cl ×4; neighbours 1 P at 1.97 Å
Cl ×4; neighbours 1 P at 1.98 Å
Cl ×4; neighbours 1 P at 1.98 Å
Cl ×4; neighbours 1 P at 1.98 Å
Cl ×4; neighbours 1 P at 1.98 Å
Cl ×4; neighbours 1 P at 1.96 Å
Cl ×4; neighbours 1 P at 1.98 Å
Cl ×4; neighbours 1 P at 1.98 Å
Cl ×4; neighbours 1 Ga at 2.15 Å
Cl ×4; neighbours 1 P at 2.00 Å
Cl ×4; neighbours 1 P at 1.96 Å
Cl ×4; neighbours 1 P at 1.97 Å
Cl ×4; neighbours 1 Ga at 2.15 Å
Cl ×4; neighbours 1 Ga at 2.15 Å
Cl ×4; neighbours 1 P at 1.96 Å
Volume 372.9 Å³ per formula unit, formation energy -1321 kJ/mol

---

### PtHg3
Space group Pm-3m (No. 221), 4 atoms in the conventional cell
Cell: a = 4.200 Å
Hg ×3; neighbours 4 Pt at 2.97 Å, 8 Hg at 2.97 Å
Pt ×1; neighbours 12 Hg at 2.97 Å
Volume 74.1 Å³ per formula unit, formation energy 9 kJ/mol
Same arrangement of atoms: Rb3Os, Pm3Dy, Mn3Sb, Eu3Cr

---

### CH2N5
Space group C2/c (No. 15), 64 atoms in the conventional cell
Cell: a = 12.201 Å, b = 5.485 Å, c = 9.790 Å, β = 115.27 °
H ×8; neighbours 1 N at 1.03 Å
H ×8; neighbours 1 N at 1.03 Å
C ×8; neighbours 3 N at 1.33–1.36 Å
N ×8; neighbours 1 H at 1.03 Å, 1 C at 1.34 Å, 1 N at 1.35 Å
=====
the coordinate axis indexed by axisX. These
coordinate transformations are typically
symbolized by
[ angleX ] .
See the -Particulars section below for details
concerning this notation.
Note that these coordinate transformations rotate
vectors by
radians about the axis indexed by axisX.
The values of axisX may be 1, 2, or 3, indicating
the x, y, and z axes respectively.
r is a rotation matrix representing the composition
of the rotations defined by the input angle-axis
pairs. Together, the three pairs specify a
composite transformation that is the result of
performing the rotations about the axes indexed
by axis1, axis2, and axis3, in that order. So,
r = [ angle3 ] [ angle2 ] [ angle1 ]
axis3 axis2 axis1
See the -Particulars section below for details
concerning this notation.
The resulting matrix r may be thought of as a
coordinate transformation; applying it to a vector
yields the vector's coordinates in the rotated
Viewing r as a coordinate transformation matrix,
the basis that r transforms vectors to is created
by rotating the original coordinate axes first by
angle1 radians about the coordinate axis indexed
by axis1, next by angle2 radians about the
coordinate axis indexed by axis2, and finally by
angle3 radians about coordinate axis indexed by
axis3. At the second and third steps of this
process, the coordinate axes about which rotations
are performed belong to the bases resulting from
the previous rotations.
1) If any of axis3, axis2, or axis1 do not have values in
{ 1, 2, 3 },
the error SPICE(BADAXISNUMBERS) is signalled.
section below for details
concerning this notation.
Note that these coordinate transformations rotate
vectors by
radians about the axis indexed by axisX.
The values of axisX may be 1, 2, or 3, indicating
the x, y, and z axes respectively.
1) Create a coordinate transformation matrix by rotating
the original coordinate axes first by 30 degrees about
the z axis, next by 60 degrees about the y axis resulting
from the first rotation, and finally by -50 degrees about
the z axis resulting from the first two rotations.
Create the coordinate transformation matrix
o o o
R = [ -50 ] [ 60 ] [ 30 ]
3 2 3
All angles in radians, please. The CSPICE
function rpd_c (radians per degree) gives the
conversion factor.
The z axis is `axis 3'; the y axis is `axis 2'.
angle1 = rpd_c() * 30.;
angle2 = rpd_c() * 60.;
angle3 = rpd_c() * -50.;
axis1 = 3;
axis2 = 2;
axis3 = 3;
eul2m_c ( angle3, angle2, angle1,
axis3, axis2, axis1, r );
2) A trivial example using actual numbers.
The call
eul2m_c ( 0., 0., halfpi_c(),
1, 1, 3, r );
sets r equal to the matrix
+- -+
| 0 1 0 |
| |
| -1 0 0 |.
| |
| 0 0 1 |
+- -+
3) Finding the rotation matrix specified by a set of `clock,
cone, and twist' angles, as defined on the Voyager 2 project:
Voyager 2 narrow angle camera pointing, relative to the
Sun-Canopus coordinate system, was frequently specified
by a set of Euler angles called `clock, cone, and twist'.
These defined a 3-2-3 coordinate transformation matrix
TSCTV as the product
[ twist ] [ cone ] [ clock ] .
3 2 3
Given the angles clock, cone, and twist (in units of
radians), we can compute tsctv with the call
eul2m_c ( twist, cone, clock,
3, 2, 3, tsctv );
4) Finding the rotation matrix specified by a set of `right
ascension, declination, and twist' angles, as defined on the
Galileo project:
Galileo scan platform pointing, relative to an inertial
reference frame, (EME50 variety) is frequently specified
by a set of Euler angles called `right ascension (RA),
declination (Dec), and twist'. These define a 3-2-3
coordinate transformation matrix TISP as the product
[ Twist ] [ pi/2 - Dec ] [ RA ] .
3 2 3
Given the angles ra, dec, and twist (in units of radians),
we can compute tisp with the code fragment
eul2m_c ( twist, halfpi_c()-dec, ra,
3, 2, 3, tisp );
Beware: more than one definition of "RA, DEC and twist" exists.
[1] `Galileo Attitude and Camera Models', JPL IOM 314-323,
W. M. Owen, Jr., Nov. 11, 1983. NAIF document number
N.J. Bachman (JPL)
-CSPICE Version 1.0.2, 26-DEC-2006 (NJB)
Fixed header typo.
-CSPICE Version 1.0.1, 13-OCT-2004 (NJB)
Fixed header typo.
-CSPICE Version 1.0.0 08-FEB-1998 (NJB)
Based on SPICELIB Version 1.1.1, 10-MAR-1992 (WLT)
euler angles to matrix
Link to routine eul2m_c source file eul2m_c.c